Do you need someone to talk to?

If you need someone to talk to, there are a great number of helplines, chat and messaging services where you may find support. Most are run by voluntary organisations, and some are provided as a public service.

These services have different structures; some are aimed at specific issues or diagnoses, while others are aimed at several topics related to mental health. 

Many organisations offer support through peer-to-peer services, where you can get in touch with others who have experience with the issue personally or as a friend or family member of someone who has experienced the issue.

Call 113

In acute risk of suicide, call 113 immediately. It is safer to call one time too many than one time too little.

Mental health helplines, chat and messaging services   

Mental Helse

Mental Helse offers a helpline and an online service for anyone who needs someone to talk to. Hjelpetelefonen (in norwegian) is a telephone helpline, and (in norwegian) is a chat service run by Hjelpelefonen. On you can share your thoughts and feelings with other users through various forums or with professional counsellors through the messaging service. 


  • Telephone number: 116 123
  • You will be talking to: Employees / volunteers (peers)
  • For: Everyone
  • Service hours: 24/7 

Mental Helse Ungdom (Youth Mental Health Norway) 

Mental Helse Ungdom (Youth Mental Health Norway) (in norwegian) has a chat service aimed at young adults who need someone to talk to. 


  • You will be talking to: Volunteers / peers 
  • For: Young adults between 18 and 36 
  • Service hours: See the organisation’s website 

Kirkens SOS

Kirken SOS Norge (in norwegian) provides a helpline, chat and messaging service. At Kirkens SOS you will be able to talk to a sympathetic peer who can offer support and comfort. 


  • Telephone number: (+47) 22 4000 40 
  • You will be talking to: Volunteers / peers 
  • For: Everyone 
  • Service hours: 24/7 

If you need someone to talk to – specific target groups 

Mental Helse (Mental Health Norway) runs three helpline services for specific groups of people: 

Ungdomstelefonen (Youth helpline)

Ungdomstelefonen (in norwegian) is a helpline, chat and messaging service aimed at young people who need someone to talk to about sexuality, gender, identity, feelings, being in love or sex.  


  • Telephone number: (+47) 400 00 777      
  • You will be talking to: Young volunteers between the ages of 18 and 30, who know what it's like to be young, in love, insecure or queer. 
  • For: Young people who need someone to talk to about sexuality, gender, identity, feelings, being in love or sex.  
  • Service hours: 
    • Telephone: Tuesday–Thursday between between 18:00–22:00 
    • Chat: Mon–Thurs + Sun between 18:00–22:00 

Kors på halsen (Norwegian Red Cross) 

Kors på halsen (in norwegian) provides conversation services for everyone under 18 years of age. Call, chat or send mail with adults who have a duty of confidentiality.

  • Telephone number: (+47) 800 333 21
  • You will be talking to: Adults with a duty of confidentiality, who volunteer at the Norwegian Red Cross. Here you can talk about anything, both good things and what you think is painful and difficult.
  • For: Young people under 18 years of age 
  • Service hours: 24/7

Rådgivning om spiseforstyrrelser (ROS) (Eating Disorder Counselling)

ROS (in norwegian) provides advice and guidance on eating disorders via chat, phone, Teams and in person. ROS also caters to friends and family of persons with an eating disorder. 


  • Telephone number: (+47) 948 17 818         
  • You will be talking to: Employees and volunteers / peers / professionals / persons who have experienced eating disorders or experience as a close friend or family member 
  • For: Persons who are currently suffering from an eating disorder or have had one in the past, as well as their family/friends 
  • Service hours: See the organisation’s website 

Bipolarlinjen (Bipolar helpline)

Bipolarforeningen Norge (The Bipolar Association Norway) (in norwegian) offers the Bipolarlinjen helpline for people with a bipolar disorder and their family/friends. 


  • Telephone number: (+47) 21 99 65 00        
  • You will be talking to: Volunteers / peers
  • For: People with bipolar disorders and their family/friends
  • Service hours: See the organisation’s website 

Blå Kors – Talk to someone about gambling or gaming addiction 

Blå Kors provides support and advice through their phone, chat and e-mail service Hjelpelinjen, for people struggling with gambling og gaming addiction.


  • Telephone number: 800 800 40         
  • You will be talking to: Health professionals 
  • For: People with gambling or gaming addiction 
  • Service hours: See the organisation’s website 


Oslo Municipality’s welfare agency (Velferdsetaten) runs the Rusinfo service (in norwegian) - a nationwide information service about drug/alcohol use and support services that offers guidance and advice through a helpline, chat and inquiry service.   


  • Telephone number: 915 08 588.    
  • You will be talking to: Specialist consultants 
  • For: People with alcohol/substance abuse problems, their family/friends and others who have questions about substance use 
  • Service hours: See the organisation’s website 

Amathea – Talk to someone about abortion and pregnancy 

The Amathea Foundation provides a low-threshold helpline and chat service for anyone who needs someone to talk to about abortion and/or pregnancy, as well as mental health issues related to abortion and/or pregnancy. 


  • Telephone number: (+47) 906 59 060
  • You will be talking to: Health professionals
  • For: Anyone who needs someone to talk to about pregnancy and/or abortion
  • Service hours: See the organisation’s website 

Family members and friends of someone suffering from disease, or if you have lost someone to disease 

PIO-senteret in Oslo

PIO-senteret (Pårørendesenteret i Oslo) (in norwegian) runs the national counselling hotline for all family members or friends of someone suffering from a disease, regardless of diagnosis. PIO-senteret also offers guidance by e-mail. In Oslo, the service offers individual support, support groups and classes. 


  • Telephone number: (+47) 22 49 19 22 
  • You will be talking to: Professional counsellors with direct experience 
  • For: All friends and family members of someone suffering from a disease, regardless of diagnosis 
  • Service hours: See the organisation’s website 

Pårørendesenteret i Stavanger

Pårørendesenteret i Stavanger operates a helpline, chat and e-mail service for adults and children who are family members/friends of someone who is suffering from a disease. The website (in norwegian) is for people under 18 years of age, while (in norwegian) is for adults.   


  • Telephone number: (+47) 90 90 48 48 
  • You will be talking to: Professional counsellors 
  • For: All family/friends of someone suffering from a disease, regardless of diagnosis 
  • Service hours: See the organisation’s website

Barn av rusmisbrukere

BAR (Barn av rusmisbrukere) (in norwegian) offers a chat service on BARsnakk is for people who have grown up with family members or relatives with alcohol or substance abuse problems, or know someone who has alcohol or substance use problems, and would like to talk to someone about their experiences. BAR also offers individual video calls. 


  • You will be talking to: Peers 
  • For: People who have grown up in a family with alcohol or substance abuse problems 
  • Service hours: See the organisation’s website 

'''
## Crystal structure (computed, ±3 kJ/mol per atom)

NiLaCrO6
Space group Cm (No. 8), 18 atoms in the conventional cell
Cell: a = 9.093 Å, b = 5.299 Å, c = 6.252 Å, β = 133.01 °
La ×2 at 0.0956 0.0000 0.7217
Cr ×2 at 0.2891 0.0000 0.4229
Ni ×2 at 0.0788 0.5000 0.0071
O ×2 at 0.5753 0.0000 0.6927
O ×4 at 0.3761 0.7771 0.7634
O ×2 at 0.0640 0.0000 0.2996
O ×4 at 0.2820 0.2564 0.2441
Volume 110.1 Å³ per formula unit, formation energy -1653 kJ/mol


Relaxed crystal structures (calculated, ±0.03 eV per atom)

### Li5V3P8O29
Space group P1 (No. 1), 90 atoms in the conventional cell
Cell: a = 9.511 Å, b = 9.547 Å, c = 14.035 Å, α = 89.11 °, β = 89.25 °, γ = 60.24 °
Li: neighbours 3 to 5 O at 1.83–2.36 Å
V: neighbours 6 O at 1.77–2.04 Å
P: neighbours 4 O at 1.47–1.61 Å
O: neighbours 1 to 2 P at 1.47–1.61 Å, 0 to 2 Li at 1.83–2.36 Å, 0 to 1 V at 1.77–2.04 Å
Volume 553.1 Å³ per formula unit, formation energy -111.44 eV per formula unit

### Li11V8P12O48
Space group P1 (No. 1), 79 atoms in the conventional cell
Cell: a = 8.564 Å, b = 8.591 Å, c = 11.921 Å, α = 90.82 °, β = 90.14 °, γ = 90.63 °
Li: neighbours 4 to 5 O at 1.90–2.47 Å
V: neighbours 6 O at 1.80–2.11 Å
P: neighbours 4 O at 1.49–1.57 Å
O: neighbours 1 P at 1.49–1.57 Å, 1 V at 1.80–2.11 Å, 0 to 2 Li at 1.90–2.47 Å
Volume 876.9 Å³ per formula unit, formation energy -207.31 eV per formula unit

### Li3VP3O11
Space group P-1 (No. 2), 36 atoms in the conventional cell
Cell: a = 7.165 Å, b = 8.804 Å, c = 10.062 Å, α = 68.88 °, β = 73.13 °, γ = 81.33 °
Li ×2 at 0.5399 0.6262 0.6149
Li ×2 at 0.4662 0.3705 0.9206
Li ×2 at 0.1645 0.8205 0.6608
V ×2 at 0.6539 0.2549 0.6518
P ×2 at 0.9188 0.5534 0.8346
P ×2 at 0.8808 0.7286 0.3513
P ×2 at 0.4927 0.1245 0.1662
O ×2 at 0.4837 0.6053 0.2785
O ×2 at 0.8065 0.6407 0.5122
O ×2 at 0.7627 0.5029 0.0089
O ×2 at 0.6829 0.5033 0.8838
O ×2 at 0.9250 0.7357 0.7739
O ×2 at 0.9864 0.0571 0.0212
O ×2 at 0.3326 0.7338 0.5214
O ×2 at 0.4171 0.9591 0.2041
O ×2 at 0.3412 0.8963 0.7391
O ×2 at 0.4529 0.1712 0.3184
O ×2 at 0.9072 0.2253 0.6924
Volume 282.9 Å³ per formula unit, formation energy -28.16 eV per formula unit
'''

Ivareta – for family/friends who are affected by someone who has alcohol and substance abuse problems 

Ivareta operates the family helpline Pårørendetelefonen (in norwegian). Pårørendetelefonen is a support helpline where you can talk to other people who have experience with a family member or friends who has alcohol or substance abuse problems. 


  • Telephone number: 800 40 567 
  • You will be talking to: Peers 
  • For: Family/friends of persons with alcohol or substance abuse problems; people who have lost someone to alcohol or substance abuse 
  • Service hours: See the organisation’s website 

For Fangers Pårørende (FFP) (The Organisation for Families and Friends of Prisoners)

The Organisation for Families and Friends of Prisoners (FFP) (in norwegian) offers a helpline, chat, e-mail service and individual digital calls, providing support and advice for family members and friends of someone who is in custody or prison or serving a community sentence. 


  • Telephone number: (+47) 22 11 41 30 
  • You will be talking to: Professional counsellors 
  • For: Family and friends of someone who is in custody, in prison, who is about to serve a sentence in prison, is serving a community sentence or wearing an ankle monitor. 
  • Service hours: See the organisation’s website 

Landsforeningen for etterlatte etter selvmord (LEVE) (The national association for people who have lost someone to suicide) 

Landsforeningen for etterlatte etter selvmord (LEVE) (in norwegian) is a nationwide organisation that offers peer-to-peer talks for people who have lost someone to suicide. The service is available in person or digitally/over the phone.  LEVE also offers bereavement support groups. 


  • (+47) 22 36 17 00 (the secretariat) 
  • You will be talking to: Peers 
  • For: People who have lost someone to suicide 
  • Service hours: See the organisation’s website 

Violence and abuse

Vold- og overgrepslinjen (The helpline for victims of domestic violence and abuse) 

Vold- og overgrepslinjen is a helpline and chat service for victims of domestic violence and abuse. The service is run by Krisesentersekretariatet and Oslo Crisis Shelter (Oslo Krisesenter). 


  • Telephone number: 116 006 
  • You will be talking to: Professional counsellors 
  • For: Anyone who is a victim of violence and/or abuse 
  • Service hours: 24-hour telephone helpline. See the organisation’s website for chat opening hours. 

National helpline for older people who are victims of violence 

Vern for eldre (Protective Services for the Elderly - PSE) operates the national helpline for older people who are victims of violence. The service offers guidance and help to anyone over the age of 62 who is a victim of violence or abuse. 


  • Telephone number: 800 30 196 
  • You will be talking to: Professional counsellors 
  • For: Persons over the age of 62 who are a victim of violence, threats, violations and/or abuse, as well as friends/family and others who suspect abuse of an elderly person 
  • Service hours: See the organisation’s website is the Norwegian national information and support service for rape, sexual abuse and domestic violence. It includes an online Questions & Answers service, and is run by the Norwegian Centre for Violence and Traumatic Stress Studies (NKVTS). 


  • You will be talking to: Professional counsellors 
  • For: Victims of domestic violence/abuse, perpetrators of domestic violence or abuse, family/friends and others who care and need help and advice. 
  • Service hours: See the organisation’s website 

Sexual abuse helpline 

Sismo Vestfold (Senter mot incest og seksuelle overgrep i Vestfold (Vestfold Centre against Incest and Sexual Abuse) (in norwegian) operates a helpline for victims of sexual abuse. The Centre also offers temporary accommodation, individual support, family sessions and various group offerings. 


  • Telephone number: 800 57 000 
  • You will be talking to: Professional employees at Senter mot incest og seksuelle overgrep i Vestfold (Vestfold Centre against Incest and Sexual Abuse) 
  • For: Boys, girls, women and men who are victims of incest and sexual abuse, as well as family/friends of victims of incest and sexual abuse 
  • Service hours: 24/7 

DIXI Ressurssenter mot voldtekt (Resource center for victims of rape) 

DIXI Ressurssenter mot voldtekt (in norwegian) is a resource centre for victims of rape, and provides a low-threshold service for people who are victims of rape or know someone who is. DIXI offers individual support, self-help groups and support by e-mail or Skype calls, as well as assistance in communicating with the public support system and free legal assistance. 


  • Telephone number: (+47) 22 44  40 50
  • You will be talking to: Professionals; some of whom are also victims of rape
  • For: Victims of rape and their family/friends
  • Service hours: See the organisation’s website  

Senter for seksuelt misbrukte menn (SSMM) (Centre for sexually abused men) 

Senter for seksuelt misbrukte menn (SSMM) is a support organisation that offers a helpline and self-help services to men who are victims of incest and sexual abuse, as well as their family/friends. 


  • Telephone number: (+47) 22 42 42 02 
  • You will be talking to: Peers 
  • For: Men who have been subjected to incest and sexual abuse as a child or teenager; guardians/caretakers and partners 
  • Service hours: See the organisation’s website 

Stiftelsen Kirkelig Ressurssenter mot vold og seksuelle overgrep

VAKE – Stiftelsen Kirkelig Ressurssenter mot vold og seksuelle overgrep is a church-based service which provides a meeting and support place for women and men who are victims of violence and/or sexual abuse. You can receive support by phone, at VAKE’s premises or outdoors.  


  • Telephone number: (+47) 23 22 79 30 
  • You will be talking to: Professional counsellors 
  • For: Victims of abuse, sexual abuse, and violence, as well as their family/friends 
  • Service hours: See the organisation’s website 

Politiets støttesenter for kriminalitetsutsatte (The police support center for victims of crime) 

Politiets støttesenter for kriminalitetsutsatte offers support for victims of crime (pdf), such as violence, sexual assault or violations of your personal freedom. 


  • Telephone number: 800 40 008 
  • You will be talking to: employees of the police service 
  • For: Victims of crime 
  • Service hours: See the organisation’s website 

Somatic illness 

Living with a somatic illness can put a strain on your mental health. Having proper information and insight into your own illness can empower you to live life to its fullest in your daily life. 

Talking to professionals with expertise in the disease, or peers who have the same diagnosis as you, can prove to be helpful and provide answers to any questions you may have. We recommend that you look into whether the relevant patient organisation for your illness has a helpline or related services. 

Content provided by The Norwegian Directorate of Health

The Norwegian Directorate of Health. Do you need someone to talk to?. [Internet]. Oslo: The Norwegian Directorate of Health; updated Friday, December 15, 2023 [retrieved Friday, November 8, 2024]. Available from:

Last updated Friday, December 15, 2023